Calculated bond dissociation enthalpy by substituent (isolated molecules, 298.15 K, machine-learned potential, ±2 kJ/mol):

| substituent | molecule | product | bond dissociation enthalpy (kJ/mol) |
| --- | --- | --- | --- |
| formyl | NC(=O)CO[SiH2]C=O | NC(=O)C[O] + O=C[SiH2] | 468 |
| cyclopropyl | NC(=O)CO[SiH2]C1CC1 | NC(=O)C[O] + [SiH2]C1CC1 | 485 |
| acetoxy | CC(=O)O[SiH2]OCC(N)=O | CC(=O)O[SiH2] + NC(=O)C[O] | 508 |
| hydroxy | NC(=O)CO[SiH2]O | NC(=O)C[O] + O[SiH2] | 508 |
| trifluoromethoxy | NC(=O)CO[SiH2]OC(F)(F)F | NC(=O)C[O] + FC(F)(F)O[SiH2] | 509 |

-----

Calculated enthalpies of isomers (isolated molecules, 298.15 K)

C6H8N2O4S (±0.6 kcal/mol):

isomer: ΔH relative to the lowest isomer listed (kcal/mol)
- CC(=O)Nc1nc(S(C)(=O)=O)co1: 0.0
- COC(=O)c1cn[nH]c1S(C)(=O)=O: 7.8

C13H18N2O4S (±0.3 kcal/mol):

- CS(=O)(=O)[C@@H]1C[C@H](/C=N/O)CN[C@@H]1Oc1ccccc1: 0.0
- CS(=O)(=O)[C@@H]1C[C@@H](/C=N\O)CN[C@@H]1Oc1ccccc1: 1.0
- CS(=O)(=O)[C@@H]1C[C@H](/C=N\O)CN[C@@H]1Oc1ccccc1: 2.3
- CS(=O)(=O)[C@@H]1C[C@H](/C=N/O)CN[C@H]1Oc1ccccc1: 2.6

C15H17NS2 (±0.8 kcal/mol):

- Cc1ccc(CSSCc2ccc(N)cc2)cc1: 0.0
- Nc1ccc(CSSCCc2ccccc2)cc1: 1.4
- C=Cc1ncsc1SCc1ccccc1C(C)C: 21.6

C13H16Si (±0.2 kcal/mol):

- Cc1ccc([C@H]2C=C[C@@H]([SiH3])C=C2)cc1: 0.0
- Cc1ccc([C@H]2C=C[C@H]([SiH3])C=C2)cc1: 0.1

C13H14FN5O3 (±0.9 kcal/mol):

- NC(=O)N1C[C@@H](F)CC[C@@H]1OC(=O)c1ccnc2[nH]cnc12: 0.0
- O=C(Nc1ccc2cnc(NO)nc2c1)[C@@H]1NC[C@@H](F)[C@@H]1O: 55.4
- COC(=O)[C@@H]1CCc2ncc([C@H](O)n3nnnc3F)cc2C1: 70.0

C15H26BNO2Si (±0.3 kcal/mol):

- C#C[C@@]12CC[C@H](B(O)O)[C@]1(C)N([Si](C)(C)CC=C)CC2: 0.0
- C#C[C@@]12CC[C@@H](B(O)O)[C@]1(C)N([Si](C)(C)CC=C)CC2: 2.1
- C#C[C@@]12CC[C@@H](B(O)O)[C@@]1(C)N([Si](C)(C)CC=C)CC2: 11.8
- C#C[C@@]12CC[C@H](B(O)O)[C@@]1(C)N([Si](C)(C)CC=C)CC2: 16.2

C9H17Cl (±0.2 kcal/mol):

- CC[C@@H]1CCCC[C@H](Cl)C1: 0.0
- CC[C@@H]1CCCC[C@@H](Cl)C1: 0.4

C12H22N2O2S (±0.3 kcal/mol):

- CS[C@@](C)(O[C@@H]1COCN[C@@H](C#N)C1)C(C)C: 0.0
- CS[C@@](C)(O[C@@H]1COCN[C@H](C#N)C1)C(C)C: 1.1
- CS[C@@](C)(O[C@H]1COCN[C@H](C#N)C1)C(C)C: 1.2
- CS[C@@](C)(O[C@H]1COCN[C@@H](C#N)C1)C(C)C: 2.2

How many lines further up contain "C13H18N2O4S"?

1

Ok forget all that stuff about his name being in the title and wanting to promote the upcoming movie and all that. I'm talking about as if you were in the show what would the logic be? Wolverine said it himself no one would be involved if he was the leader. Yet the professor puts him in charge without saying why. Yes Cyclops is upset about Jean but if professor X told him to lead the team he would.
Hulk VS. (featuring Wolverine) sells 180K in a few days and you ask why

If messiah complex has shown anything it's that cyclops is more than ready to lead the x-men and mutantkind without jean or the professor around. Same with Storm who is capable of leading. So why wolverine? All he does is follow X's messages from the future. Hell even forge could have done that. The 1st season is more than halfway done and all wolverine did was assemble the team which he really didn't have much to do with. Cause the sentinels in the future to be upgraded. Good job there all mighty logan. And stop the brotherhood which the other x-men were capable of doing without him.
OK here we go. I'm going to try and answer this best I can. Keeping in mind that Dread might come in and repeat the same points he's made before.
Listen man . . . I know you guys like Cyclops and think he should be the leader, but . . . get over it.
Yes Cyclops is the leader and he always has his **** together and does right by bloddy bloddy blah (TM, Thomas Schatz).
Here's the deal. There have already been two different X-men cartoons where Cyclops is the esteemed, prominent, fearless leader. What's the point of doing a brand new show unless you are going to change it up and do something different?
So now we have a show where the X-men are recovering after they were disbanded and their home was destroyed. Cyclops is a broken man and not the leader he was. And Wolverine is the leader. Yes Wolverine is the leader.
So many trolls on the IMDB boards ask WHY IS WOLVERINE THE LEADER?! WHY WHY WHY?!!!!

People keep saying, why is Wolverine the leader? I say, why not? But Wolverine isn't a leader. He's not the leader type. Ex-freaking-zactly! That's why I like the show. You have a guy who isn't a leader in charge now, so there's a lot more tension in the group. That's a lot more interesting and different than the tired dynamic of Cyclops being the perfect leader with Wolverine as the cool, badass, loner hotshot.
But really why is Wolverine the leader? Because Wolverine is loyal, brave, and honest. He will go to hell and back. But I think the other thing is, Wolverine will make those tough decisions even though he makes mistakes.
Do I have some critiques about some of it? Yes. I think there could be something that's stated a bit more than just future Xavier head says so.
I also think that you know maybe, Cyclops could say something like, "So now you know how it feels. Leading us isn't easy, is it Logan?" While Logan finally understands all the hell he made Cyclops put through. You know like when you become a parent or as you grow older and get more responsibilities and you start realizing about all those things you would take for granted in your youth your parents warn you about.
Before Xavier, Wolverine did re-assemble the team when no one else was. It's a ragtag team to be sure, but it's still a team.
Having a rough around the edges, tension-laden, and ragtag team is at least different than the cliche, usual X-men team dynamic.
The comics always generally avoids putting Logan in an X-men leader spot. So we get something different here and well, it's good, so I'm enjoying the ride.
Sometimes the fan-gushing for Cyclops in the comics gets a little tiresome. Cyclops is at least playing a role here that he usually doesn't play.